3 things I want my children to learn: thoughts of a secret tiger mum in Congo
April 9, 2013
 Have you ever heard parents who say that they can’t wait for the school holidays to finish so that they can have a break? Well, my kids are on their last day of Easter holiday and I – am – ex-haus-ted! For a moment, I consoled myself that they would soon be back at school. Then I remembered, ‘Oops! I am the school!’ Welcome to our world of homeschooling.
When people hear that we are homeschooling our 3 children, we receive very mixed reactions. They vary from shock horror to rapturous delight, from genuine pity to awe and admiration. Some rave about the virtues of homeschooling, while others give us names of boarding schools that offer missionaries discounts. All of them are well-meaning, but their views on homeschooling cannot be more different. And us? We don’t tend to analyse the pros and cons of homeschooling. As far as we are concerned, there is no other option. We have been advertising for a teacher for a year, but until one comes to live in Congo or until our kids are old enough for us to consider boarding school, we are homeschooling by default.
Before we left the UK, we had the great pleasure of meeting the parents of our friends who happened to be homeschooling gurus. They homeschooled their four amazing children and now run a successful company to support homeschoolers. They advised us that until high school, as long as our kids can read and write, do a bit of arithmetic and love to learn, then that is enough. They continued, ‘As you go through your daily life, teach them. When you bake, teach them about weight, volume, time, temperature. Talk about where the flour comes from. General knowledge…’ I found myself raising my hand, ‘Err… I am sorry. I am from Hong Kong. We don’t do general knowledge there. We don’t even do academic knowledge. We just do exam knowledge. As long as we get an 'A', then goal accomplished!’
That got me thinking about the goals of our homeschool. What do I really want my kids to learn?
Goal 1: Love God
More than anything, I want them to know God. I want them to know who they are. I want them to know that who they are is not determined by what they do, don’t do; can do, can’t do; what they have, don’t have; who they are with; or what others think of them. I want them to know that it is ok to mess up, fess up, and start again. I want them to know that God has an amazing plan for their lives and that with God, they can do anything. I want them to know that they are never alone, that there is always anchoring hope, empowering joy, guiding peace, saving grace, and above all, unconditional love.
Goal 2: Love People
I want them to laugh and cry with family and friends. I’d love them to find the love of their lives and discover the joy of building their own families. I want them to accept people who they don’t understand, forgive those who hurt them, and not be flustered by those who annoy them. I want them to courageously look at the needs of the world, be moved by kindness and compassion, and dare to make a difference. I want them to walk humbly, choose to see the good in others, and always be gracious.

Goal 3: Love Life:
I want them to find things that make them tick, be it music, sports, art, books or things others find rather strange. I want them to eat, drink, and be merry. I want them to take time to soak in the beauty of nature and discover the diversity of our wonderful world. I pray that they will be better than I at waiting, at facing uncertainties and rejections, and at overcoming adversities, fears and failures. I don’t want them to ever stop playing, asking questions or trying new things. And I don’t want them to ever lose their sense of wonder, enthusiasm and delight at every day life. I want them to live passionately and have lots of fun, laughter and silliness along the way.
I am often tempted to grieve and even feel guilty about the things that I can no longer give my children. I can’t take them to swimming, ballet and violin lessons. There are no libraries, museums and concerts. I have no training in teaching whatsoever. In fact, in order to teach my kids, I have to learn things that I should have learnt when I was in school but didn’t! When I follow homeschool curriculums and try ideas from the internet, I sigh that there are no shops for me to buy the things called for. But when I look at this list of the most important things that I want my children to learn, the sense of despair begins to lift. They are things that my kids can learn without a qualified teacher, wherever we are, even in our remote corner of the world. In fact, our foreign environment and challenging situation may even be conducive for many of the goals. For example, while we may be ‘deprived’ of the delights of the material world, we are free to enjoy the simplicity of life. While we miss family, apples and parks, we treasure them more. The way of life here creates ample opportunities to practise patience, flexibility and tolerance. The problems we face exercise faith and produce trust. We learn not to take things like electricity and water for granted. We try funny-sounding language, strange-looking food and other crazy new things. We find a hundred things to do with a card box, play restaurant serving real food and give our creativity a daily work-out. After all, necessity is the mother of invention! Our children may not always listen to us, but they always imitate. They see us mess up, fall down, get up and go again. They see us pray and experience its power. When asked what she liked most about Congo, our 7-year-old answered without hesitation, ‘That we can help people.’

Next comes a table of results. The piece continues afterwards.
____________
Polymorphs of Na2VCPO7 (calculated, from a machine-learned potential, ±1.9 kcal/mol)

a) P2_1/m, 147.0 Å³ per formula unit, energy above the lowest 0.0 kcal/mol; a = 5.138 Å, b = 6.439 Å, c = 8.889 Å, β = 91.0 °
   Na: 6 O at 2.23–2.66 Å
   V: 6 O at 1.98–2.08 Å
   P: 4 O at 1.53 Å
   C: 3 O at 1.24–1.32 Å
   O: 0 to 1 C at 1.24–1.32 Å, 1 to 2 Na at 2.23–2.66 Å, 0 to 1 V at 1.98–2.08 Å, 0 to 1 P at 1.53 Å
b) P2_1, 146.3 Å³ per formula unit, energy above the lowest 2.3 kcal/mol; a = 5.171 Å, b = 6.366 Å, c = 8.895 Å, β = 92.0 °
   Na: 6 to 7 O at 2.25–2.89 Å
   V: 6 O at 1.94–2.07 Å
   P: 4 O at 1.52–1.54 Å
   C: 3 O at 1.25–1.30 Å
   O: 0 to 1 C at 1.25–1.30 Å, 1 to 3 Na at 2.25–2.89 Å, 0 to 1 V at 1.94–2.07 Å, 0 to 1 P at 1.52–1.54 Å

Polymorphs of VC3 (±0.6 kcal/mol)

A) Pmm2, 36.0 Å³ per formula unit, relative energy 19.6 kcal/mol; a = 2.564 Å, b = 3.019 Å, c = 4.645 Å
   V: 8 C at 1.99–2.38 Å, 4 V at 2.56–3.02 Å
   C: 0 to 2 C at 1.39 Å, 2 to 4 V at 1.99–2.38 Å
B) P1, 34.4 Å³ per formula unit, relative energy 0.0 kcal/mol; a = 6.057 Å, b = 6.409 Å, c = 7.561 Å, α = 79.3 °, β = 72.7 °, γ = 85.9 °
   V: 7 to 11 C at 1.87–2.80 Å, 4 to 7 V at 2.44–3.81 Å
   C: 1 to 3 C at 1.38–1.52 Å, 2 to 5 V at 1.87–2.80 Å

Polymorphs of Li3V2C4O12 (±3 kcal/mol)

1) P1, 236.7 Å³ per formula unit, energy above the lowest 12.8 kcal/mol
   Li: 4 to 5 O at 1.89–2.28 Å
   V: 6 O at 1.95–2.25 Å, 0 to 1 C at 2.41 Å
   C: 3 O at 1.25–1.31 Å, 0 to 1 V at 2.41 Å
   O: 1 C at 1.25–1.31 Å, 0 to 2 Li at 1.89–2.28 Å, 1 V at 1.95–2.25 Å

2) C2, 215.9 Å³ per formula unit, energy above the lowest 2.0 kcal/mol
   Li: 4 to 5 O at 1.86–2.37 Å
   V: 6 O at 1.97–2.14 Å
   C: 3 O at 1.26–1.30 Å
   O: 1 C at 1.26–1.30 Å, 0 to 2 Li at 1.86–2.37 Å, 1 V at 1.97–2.14 Å

3) P1, 214.6 Å³ per formula unit, energy above the lowest 0.0 kcal/mol
   Li: 4 to 5 O at 1.87–2.44 Å
   V: 6 O at 1.94–2.17 Å
   C: 3 O at 1.24–1.32 Å
   O: 1 C at 1.24–1.32 Å, 0 to 2 Li at 1.87–2.44 Å, 1 V at 1.94–2.17 Å

4) P2_1, 218.1 Å³ per formula unit, energy above the lowest 9.3 kcal/mol
   Li: 4 to 5 O at 1.89–2.21 Å
   V: 5 to 6 O at 1.96–2.19 Å
   C: 3 O at 1.24–1.32 Å
   O: 1 C at 1.24–1.32 Å, 0 to 2 V at 1.96–2.19 Å, 0 to 2 Li at 1.89–2.21 Å

Li6ZVC2P2O14, Z = Cr, Mn, Fe and Co, space group Pm (No. 6) (±3 kJ/mol per atom)

- Li6CrVC2P2O14: a 4.883 Å, b 6.406 Å, c 8.498 Å, β 96.0 °, Z–O distance 2.03 Å, formation energy from the elements -5759 kJ/mol
- Li6MnVC2P2O14: a 4.891 Å, b 6.468 Å, c 8.441 Å, β 96.5 °, Z–O distance 2.08 Å, formation energy from the elements -5838 kJ/mol
- Li6FeVC2P2O14: a 4.895 Å, b 6.410 Å, c 8.405 Å, β 96.6 °, Z–O distance 2.03 Å, formation energy from the elements -5707 kJ/mol
- Li6CoVC2P2O14: a 4.887 Å, b 6.410 Å, c 8.362 Å, β 96.2 °, Z–O distance 2.03 Å, formation energy from the elements -5673 kJ/mol


## Relaxed crystal structures (computed, machine-learned potential, ±0.05 eV per atom)

### Nd6Cd5Si7
Space group Cm (No. 8), 36 atoms in the conventional cell
Cell: a = 10.884 Å, b = 4.276 Å, c = 17.456 Å, β = 103.19 °
Nd ×2 at 0.9351 0.5000 0.0745; neighbours 9 Si at 3.07–3.48 Å, 3 Cd at 3.20–3.54 Å, 8 Nd at 3.85–4.42 Å
Nd ×2 at 0.2161 0.5000 0.7271; neighbours 5 Si at 3.01–3.17 Å, 6 Cd at 3.31–3.54 Å, 6 Nd at 3.68–4.28 Å
Nd ×2 at 0.9970 0.0000 0.3958; neighbours 5 Si at 3.00–3.21 Å, 6 Cd at 3.15–3.45 Å, 6 Nd at 3.83–4.28 Å
Nd ×2 at 0.7243 0.5000 0.2513; neighbours 4 Cd at 3.12–3.68 Å, 8 Si at 3.15–3.22 Å, 8 Nd at 3.91–4.42 Å
____________
(end of the data)
Am I saying that I prefer this way of educating my kids? Not at all. What I am saying is that while my children miss out on some things, they also gain other things. Like any parent, I want my children to succeed. I want them to have the best opportunities and be prepared for them. Often, I worry that our obedience to God will cost our children more than it costs us, and that is where the sting comes in. Coming here, I have to believe that God loves my children more than I ever will, and that He can do a much better job at raising them than I ever can. Living here questions those beliefs, and reveals my secret tiger-mother ambitions. Perhaps that is why I am in school, so that I can learn to surrender my children, and truly trust God with them.
NB. If you or a teacher you know may be interested in coming to help us with homeschool, please click here. Thanks!